Twitter didn’t give me the flu or bronchitis, but it made me sick. Unhealthy. Ill-feeling. And it could have been any social media platform that did it, I just happened to have chosen Twitter.
<<<
## Crystal structure (computed, from a machine-learned potential, ±1.5 kcal/mol per atom)

U3H2O10
Space group P-1 (No. 2), 15 atoms in the conventional cell
Cell: a = 5.609 Å, b = 5.741 Å, c = 7.045 Å, α = 72.82 °, β = 72.38 °, γ = 74.16 °
U ×1 at 0.0000 0.0000 0.0000
U ×2 at 0.5435 0.4536 0.7401
H ×2 at 0.8695 0.7932 0.5221
O ×2 at 0.9278 0.0892 0.7451
O ×2 at 0.6546 0.3150 0.4584
O ×2 at 0.3116 0.6853 0.9651
O ×2 at 0.6942 0.7666 0.1346
O ×2 at 0.8013 0.6698 0.6410
Volume 202.3 Å³ per formula unit, formation energy -939 kcal/mol

* * *

LiMnVF6 polymorphs (computed, ±6 kJ/mol)

a) P321, 100.0 Å³ per formula unit, energy above the lowest 0.0 kJ/mol
   Li: 6 F at 2.00 Å
   Li: 6 F at 1.98–2.01 Å
   Mn: 6 F at 2.08–2.17 Å
   V: 6 F at 1.92–1.96 Å
   F: 1 V at 1.94 Å, 1 Li at 2.01 Å, 1 Mn at 2.10 Å
   F: 1 V at 1.96 Å, 1 Li at 1.98 Å, 1 Mn at 2.08 Å
   F: 1 V at 1.92 Å, 1 Li at 2.00 Å, 1 Mn at 2.17 Å

b) P4_2nm, 103.1 Å³ per formula unit, energy above the lowest 8.5 kJ/mol
   Li: 6 F at 2.02–2.08 Å
   Mn: 6 F at 2.07–2.12 Å
   V: 6 F at 1.92–1.95 Å
   F: 1 V at 1.95 Å, 1 Li at 2.05 Å, 1 Mn at 2.07 Å
   F: 1 V at 1.95 Å, 1 Li at 2.02 Å, 1 Mn at 2.12 Å
   F: 1 V at 1.92 Å, 1 Li at 2.08 Å, 1 Mn at 2.11 Å


LiMnVH2P2O10 polymorphs (±11 kJ/mol)

1) P-1, 169.6 Å³ per formula unit, relative energy 10.6 kJ/mol
   Li: 5 O at 1.88–2.31 Å
   Mn: 6 O at 1.88–2.13 Å
   V: 6 O at 1.88–1.95 Å
   P: 4 O at 1.50–1.55 Å
   H: 1 O at 0.97 Å
   O: 0 to 1 H at 0.97 Å, 0 to 1 V at 1.88–1.95 Å, 0 to 1 Li at 1.88–2.31 Å, 0 to 1 Mn at 1.88–2.13 Å, 0 to 1 P at 1.50–1.55 Å

2) P1, 209.3 Å³ per formula unit, relative energy 1493.4 kJ/mol
   Li: 4 O at 1.84–2.09 Å
   Mn: 5 O at 1.88–2.20 Å, 1 P at 2.42 Å
   V: 5 O at 1.82–2.11 Å
   P: 1 H at 1.39 Å, 2 to 3 O at 1.51–1.55 Å, 0 to 1 Mn at 2.42 Å
   H: 1 P at 1.39 Å
   O: 0 to 2 O at 1.42–1.48 Å, 0 to 1 V at 1.82–2.11 Å, 0 to 1 P at 1.51–1.55 Å, 0 to 1 Li at 1.84–2.09 Å, 0 to 1 Mn at 1.88–2.20 Å

3) P-1, 168.3 Å³ per formula unit, relative energy 0.0 kJ/mol
   Li: 6 O at 2.00–2.10 Å
   Mn: 6 O at 1.90–2.16 Å
   V: 6 O at 1.88–1.94 Å
   P: 4 O at 1.53 Å
   H: 1 O at 0.97 Å
   O: 0 to 1 H at 0.97 Å, 0 to 1 V at 1.88–1.94 Å, 0 to 1 Li at 2.00–2.10 Å, 0 to 1 Mn at 1.90–2.16 Å, 0 to 1 P at 1.53 Å

4) P-1, 167.6 Å³ per formula unit, relative energy 2.5 kJ/mol
   Li: 6 O at 1.96–2.15 Å
   Mn: 6 O at 1.89–2.09 Å
   V: 6 O at 1.83–1.99 Å
   P: 4 O at 1.51–1.55 Å
   H: 1 O at 0.98 Å
   O: 0 to 1 P at 1.51–1.55 Å, 0 to 1 Mn at 1.89–2.09 Å, 0 to 1 Li at 1.96–2.15 Å, 0 to 1 V at 1.83–1.99 Å, 0 to 1 H at 0.98 Å


LiMnVP3O12 polymorphs (±7 meV/atom)

a) P1, 210.6 Å³ per formula unit, energy above the lowest 6 meV/atom; a = 8.120 Å, b = 8.169 Å, c = 8.454 Å, α = 89.9 °, β = 63.5 °, γ = 60.9 °
   Li: 4 O at 1.99–2.46 Å
   Mn: 6 O at 1.88–2.25 Å
   V: 6 O at 1.77–1.95 Å
   P: 4 O at 1.48–1.60 Å
   O: 1 P at 1.48–1.60 Å, 0 to 1 V at 1.77–1.95 Å, 0 to 1 Mn at 1.88–2.25 Å, 0 to 1 Li at 1.99–2.46 Å

b) P1, 213.2 Å³ per formula unit, energy above the lowest 4 meV/atom; a = 8.148 Å, b = 8.213 Å, c = 8.550 Å, α = 90.0 °, β = 117.0 °, γ = 119.2 °
   Li: 4 O at 1.86–2.42 Å
   Mn: 6 O at 1.88–2.23 Å
   V: 6 O at 1.76–2.01 Å
   P: 4 O at 1.48–1.61 Å
   O: 1 P at 1.48–1.61 Å, 0 to 1 V at 1.76–2.01 Å, 0 to 1 Li at 1.86–2.42 Å, 0 to 1 Mn at 1.88–2.23 Å

c) P-1, 215.1 Å³ per formula unit, energy above the lowest 0 meV/atom; a = 8.258 Å, b = 8.365 Å, c = 8.480 Å, α = 89.8 °, β = 61.8 °, γ = 60.7 °
   Li: 5 O at 1.89–2.14 Å
   Mn: 6 O at 1.89–2.21 Å
>>>
(end of the data)
For years I avoided creating any sort of social media account. I complained to companies the old-fashioned way: calling or emailing customer service. I didn’t need to know what people I wasn’t in touch with in real life were doing.
As someone who was married and not dating, there simply wasn’t the requirement to be on any kind of social media. With two kids, I spent my (little) free time watching TV or texting with a few friends. I would proudly state, “I don’t even have Facebook” when people discussed it.
Then in January 2018, I decided to open a Twitter account, mostly to rant about things, as I had done a few years prior on a blog. Not big-issue political rants or anything, more “Why isn’t the first car on an advanced green turning?? YOU HAVE A RESPONSIBILITY, MAN” type stuff.
I had conveniently blocked from memory the reason I had stopped blogging about all my anger-inducing experiences: I had felt like it was poisoning me. To always be posting something negative, it builds over time. As much as I liked expressing my anger, I didn’t like the feeling it created.
Fast forward to the beginning of 2018 and I have a Twitter account. All fine and dandy for a bit: I build a little network of like-minded parent Twitter accounts, we follow the same accounts, and it’s fun to see people living the same type of kid-related dramz as I was.
Then I realize that with Twitter, I have access to breaking news way faster than say, my husband (a complete non-social media user). So that’s fun. Then I realize I have easy access to celebrities—wow! Now I can communicate directly with them! And businesses! To celebrate or chastise them! Fun! Then I’m excited when I gain followers. Cool! But some are random accounts who I don’t ever see post anything, or weird corporations. Okay… still fun?
Then I interact a few times with some celebrities. That goes to my head quickly—now I assume every tweet I send will result in some retweet or like by them. But no, it doesn’t. “Well, that’s crappy,” I think on more than one occasion, when I obsessively check my account to see if they liked what I wrote.
I see parenting-related tweets by other users who gain hundreds or thousands of likes for some inane comment, and I think “But that’s not even funny or very observant.” I develop a never-ending circle of thought in my head, consumed by potential tweets.
I start to feel what many people before me have felt: the highs and lows of social media. When it’s good, it’s good—your self-esteem is high, you’re feeling well liked, and well received. And when it’s low, it sucks.
“Why didn’t anyone agree with what I said?” I would question. “How come my tweets don’t garner that much attention?” It started to become too much. I was turning into someone I had never thought I would be: feeling validated by the number of likes I got.
Soon, it became obsessive. I was checking when I woke up (my phone having never been beside me at night), considering checking in the middle of the night when I woke up, checking while driving (something I had shamed people for doing previously), being logged in all day while at work. It was all day every day. I had become consumed.
And it wasn’t lucrative; I had 200-ish followers and maybe 20 I actually interacted with. It had quickly turned from something “neat” into something destructive. Everything I was living I was thinking could be a potential tweet. Which meant in turn, while I was physically there, I wasn’t really present in my actual life.
Along with parenting woes, I used Twitter to talk about my sobriety. I found it to be an awesome support network for the ups and downs and also to help others.
Over the past year of sobriety, I, like many others in the same situation, have connected much more with myself, learning who I am more in the past year than ever in my whole life. I recognize when I am feeling sad, toxic, anger, jealous. I feel everything now. And so when I started to feel weird with Twitter, I didn’t ignore it. I looked at what was happening.
And I realized it: as I now know, I have an addictive personality. I had become addicted and consumed by Twitter. It was now controlling my day. From wake up, to work, to driving, to watching TV, I was one tap away from seeing “what’s happening.” With strangers. And not actually paying attention to what I was living.
Instead of living what was happening, I was typing it, sharing it, obsessing over who saw it and interacted with me. Instead of alcohol, I was now consumed by Twitter.
So last week, I promised myself I would stop tweeting, stop checking it, and back away. Unfortunately you can’t hide your account. Either you have it and you just don’t use it, or you deactivate.
This weekend I looked at it here and there to see if I had any likes or DMs. To get a sense of what I was missing. I had a few likes from some tweets posted last week, oddly enough a number of new followers (even after doing nothing for days, which is so bizarre)—nothing earth shattering. I didn’t scroll through at all, and I didn’t engage with anyone.
And I realized: Nothing in my life actually changes if I am “connected.” In fact, I realized that being “connected” actually made me feel more isolated than ever. I was relying on something very independent to feel part of something. When in reality, it was very secluded.
I found it serves as a distraction and delivers information that just makes me angry or depressed. And there’s already enough of that in life. I am quite happy to go back to using reality TV to unwind and let my sister being my sounding board for my road rage.
I will give it another day or so and I will deactivate it completely. And luckily, goodbyes are not necessary. A nice clean break. I will miss some elements of it, but I know myself enough to know I cannot keep it. Like trying to moderate alcohol, it’s too much of a slippery slope.